In my final deep dive into blockchain use cases, I come to digital identity. Now this is a thorny area for three reasons.
First, we need to understand what we mean by identity before we can talk about how blockchains could help.
Second, we need to understand the difference between blockchain and shared ledgers which, for digital identity, is a fundamental difference. This is why identity scheme experts get angry when people talk about blockchain solving digital identity for, as you will see, blockchain is not the solution.
Third, as with clearing and settlement, identity schemes are more related to industry and government structures than technology. Identity schemes are not a technology issue but a structural one.
For these three reasons this is a very long blog update – almost 4,000 words – and I’ll start with the third point first. Right now there are several structural schemes under way to try and address the management of identities online. Some, like those in the Nordic region, are government and industry working together to create digital signatures and identities. Others are getting plaudits because they have set the standard, such as the Estonian government’s scheme.
The Estonian scheme is important as it is the first program to realize the vision where citizens control their digital identities and grant governments and companies permissions to access, rather than the other way around. The BBC recently investigated the story for The Today programme:
I've just acquired a whole new identity. It comes in the form of a plastic card with a chip in it, and it means that I am now a resident of Estonia. Or rather an e-resident, because this card is a symbol of Estonia's bold ambition - to export its expertise in digital identity to the wider world.
The e-Residency programme, which has already attracted 10,000 people from around the world, offers anyone who pays 100 Euros some of the benefits of the digital ID cards which Estonia's 1.3 million citizens have had for more than a decade.
I meet Kaspar Korjus, the young manager of this project, at the e-Estonia showroom in Tallinn, where the government shows foreign visitors the progress it has made down the road to digital public services. Kaspar starts by showing me his own digital ID - he’s 38712012796 by the way, though that won’t be useful to you without his card and two PIN numbers.
We go online to a site where he can check which data is held, linked to his ID - his doctor, his driving licence, his family circumstances. He explains that he has control over that data and it could not be shared without his agreement. His ID card is even used for voting - “I’ve been travelling quite a lot - the last four times I was away but I could still vote. I use PIN 1 to confirm who I am, PIN 2 to vote.”
While e-residency will not allow me to vote, or permit someone from outside the EU to travel here without a visa, it does confer a number of advantages. It makes it a lot easier to set up a business and open a bank account, and you can use the card to digitally sign documents and contracts.
This is a country which does not worry about immigration - indeed it would like more people to move here. Kaspar tells me they are put off by the weather and the remoteness of Estonia but the hope is that e-residents will boost the economy by starting businesses here without needing to move.
He quotes one example - Stanislaw, a painter from Ukraine, who was unable to sell his pictures because his country does not have the infrastructure to allow him to accept foreign payments. “PayPal will work with someone who has a business address in Estonia,” says Kaspar, “but not with someone in Kiev.” Now the artist has established a company in Estonia and is selling his paintings around the world while remaining in Kiev.
One obvious thought strikes me about the e-Residency program - isn’t it all about avoiding tax? “It’s actually the complete opposite,” says Kaspar Korjus. “Every transaction is recorded, your identity is there, it’s all very transparent.” The expectation is that just about all e-residents will pay tax on any earnings where they are generated - in their home countries - and the Estonian government will transmit details of revenues back to local tax authorities.
Estonia hopes to benefit because of the business generated for its banking and advisory services, rather than in direct revenues. Then there is the interesting prospect of linking this digital identity service to the blockchain, the technology underlying the virtual currency Bitcoin.
One such experiment is already underway. NASDAQ, which runs the Tallinn stock exchange, is creating an e-voting scheme, allowing shareholders to vote at annual general meetings. The e-Residency platform will be used to identify voters, while the blockchain will provide a fast and secure way of recording the votes.
The e-Residency project is very much a work in progress. While it’s of limited use to me at the moment, I can see my new digital identity becoming a way to authenticate myself on e-commerce sites and other places which want to know you are who you say you are.
Kaspar Korjus is convinced that this is an idea whose time has come, and countries will compete to offer this kind of virtual citizenship: “We are the first mover - there will be lots of e-Residency programmes.” He has been set a target of attracting 10 million e-Estonians by 2025. That sounds ridiculously ambitious, but this tiny country has already shown that, when it comes to being digital, it can punch far above its weight.
It’s an amazing program and one to watch. The key is that citizens should own their data and manage their identities. Why should I give my identity to a centralised structure that could be compromised? That is the whole reason why there are so many issues with identity today, because centralised organisations get hacked and our details are stolen. I want to control my own identity. That is the key, and it is coming as Estonia has shown.
This has led to other projects. There’s the United Nations Digital Identity program that I blogged about recently and, importantly, the World Economic Forum recently issued a report focused upon Disruptive innovation in financial services: A blueprint for digital identity:
The report calls on financial institutions to lead the charge in developing robust digital identity solutions that would bring benefits to users, financial institutions, and society as a whole. Some of the critical steps outlined in the report include studying and understanding the user group, engaging with the public sector, and determining the technology backbone needed for the identity system. While not intended as a roadmap, this report will serve as a foundation for entities wishing to understand and ultimately act on the identity challenge.
The mandate of this project was to explore digital identity and understand the role that Financial Institutions should play in building a global standard for digital identity. The 108-page report proves of interest and I thought I would copy a few of the key pages here:
They then outline the different schemes that are in play:
Their solution is basically a mixture of decentralised identity structures with some centralised oversight: “The centralized and distributed identity archetypes would solve many of the business challenges that FIs are currently experiencing.”
But, when it comes to digital identity, I often defer to David Birch as he’s written a book on the subject, as well as blogging about it regularly since I was an embryo.
In his latest blog, he talks about the World Economic Forum’s report:
The text is interrupted here by a data listing:
<<<
Bond lengths by coordination number (calculated)

{"bond": "K(I)–Br", "neighbours": "6", "average length, median (Å)": "3.03", "average length, middle 80% (Å)": "3.01–3.06", "crystals": "14", "example": "Cs2KScBr6"}
{"bond": "K(I)–Br", "neighbours": "12", "average length, median (Å)": "3.92", "average length, middle 80% (Å)": "3.74–4.09", "crystals": "19", "example": "CsK2AlBr6"}

---

bond,neighbours,"average length, median (Å)","average length, middle 80% (Å)",crystals,example
K–Br,6,3.04,3.01–3.19,42,Cs2KSbBr6
K–Br,7,3.36,3.32–3.60,4,K2ZnBr4
K–Br,8,3.35,3.31–3.48,15,KBr
K–Br,10,3.59,3.52–3.61,7,KSn2Br5
K–Br,12,3.89,3.72–4.09,111,K2LiTaBr6

---

| bond | neighbours | average length, median (Å) | average length, middle 80% (Å) | crystals | example |
| --- | --- | --- | --- | --- | --- |
| K(I)–F | 6 | 2.52 | 2.43–2.59 | 25 | Rb2KGaF6 |
| K(I)–F | 7 | 2.69 | 2.66–2.78 | 4 | KGaF4 |
| K(I)–F | 8 | 2.74 | 2.67–2.87 | 8 | KYF4 |
| K(I)–F | 9 | 2.80 | 2.67–2.95 | 11 | KLiBeF4 |
| K(I)–F | 10 | 2.82 | 2.66–2.98 | 7 | KSc2F7 |
| K(I)–F | 12 | 3.01 | 2.79–3.27 | 41 | K2LiGaF6 |

---

| bond | neighbours | average length, median (Å) | average length, middle 80% (Å) | crystals | example |
| --- | --- | --- | --- | --- | --- |
| K–I | 6 | 3.25 | 3.23–3.49 | 38 | K3I2Br |
| K–I | 7 | 3.55 | 3.52–3.62 | 4 | K5Dy3I12 |
| K–I | 8 | 3.73 | 3.60–3.75 | 13 | KCaI3 |
| K–I | 12 | 4.20 | 4.03–4.32 | 86 | RbK2AlI6 |


# Crystal structures (calculated, ±0.05 eV per atom)

### K3SI
Space group P6_3cm (No. 185), 30 atoms in the conventional cell
Cell: a = 13.703 Å, c = 8.364 Å
K ×6 at 0.0000 0.8450 0.8613; neighbours 2 S at 2.96–3.00 Å, 3 I at 3.74–3.82 Å
K ×12 at 0.4861 0.2720 0.5322; neighbours 2 S at 3.01–3.03 Å, 2 I at 3.63–3.74 Å
S ×4 at 0.6667 0.3333 0.7836; neighbours 6 K at 3.01–3.03 Å
S ×2 at 0.0000 0.0000 0.6079; neighbours 6 K at 2.96–3.00 Å
I ×6 at 0.0000 0.3049 0.7467; neighbours 7 K at 3.63–3.82 Å
Volume 226.7 Å³ per formula unit, formation energy −6.31 eV per formula unit

---

### K2TbO3
Space group Cmc2_1 (No. 36), 24 atoms in the conventional cell
Cell: a = 10.606 Å, b = 6.872 Å, c = 6.062 Å
K ×8 at 0.6644 0.6350 0.2302; neighbours 6 O at 2.65–3.07 Å
Tb ×4 at 0.5000 0.0954 0.2712; neighbours 5 O at 1.96–2.17 Å
O ×8 at 0.8709 0.4696 0.5033; neighbours 2 Tb at 2.15–2.17 Å, 4 K at 2.68–3.07 Å
O ×4 at 0.5000 0.6311 0.8619; neighbours 1 Tb at 1.96 Å, 4 K at 2.65–2.83 Å
Volume 110.5 Å³ per formula unit, formation energy −14.56 eV per formula unit

---

### BaSrTl2
Space group Fm-3m (No. 225), 16 atoms in the conventional cell
Cell: a = 8.210 Å
Ba ×4 at 0.0000 0.0000 0.0000; neighbours 8 Tl at 3.56 Å, 6 Sr at 4.10 Å
Sr ×4 at 0.0000 0.0000 0.5000; neighbours 8 Tl at 3.56 Å, 6 Ba at 4.10 Å
Tl ×8 at 0.7500 0.2500 0.2500; neighbours 4 Sr at 3.56 Å, 4 Ba at 3.56 Å
Volume 138.3 Å³ per formula unit, formation energy −2.14 eV per formula unit

---

### CeMnSbO
Space group P4/nmm (No. 129), 8 atoms in the conventional cell, origin choice 2
Cell: a = 4.199 Å, c = 9.401 Å
Ce ×2 at 0.7500 0.7500 0.1188; neighbours 4 O at 2.38 Å, 5 Sb at 3.49–4.07 Å, 4 Mn at 4.15 Å
Mn ×2 at 0.2500 0.7500 0.5000; neighbours 4 Sb at 2.73 Å, 4 Mn at 2.97 Å, 4 Ce at 4.15 Å
Sb ×2 at 0.7500 0.7500 0.6858; neighbours 4 Mn at 2.73 Å, 5 Ce at 3.49–4.07 Å
O ×2 at 0.2500 0.7500 0.0000; neighbours 4 Ce at 2.38 Å
Volume 82.9 Å³ per formula unit, formation energy −7.90 eV per formula unit


# Relaxed crystal structures (computed, from a machine-learned potential, ±1.2 kcal/mol per atom)
>>>
The report suggests three approaches, which I paraphrase here:
- A single institution could create its own system, focusing on cost saving but with limited potential for further adoption (but I think ”ChaseID” would struggle against “AppleID”);
- A consortium could create a co-opetition infrastructure along the lines of the payment networks (some sort of financial services passport);
- The financial services sector as a whole could create some form of industry identity utility that could be used to deliver “wholesale” identity services (I could get gas, electricity and identity all from the same retailer);
I’m rather in favour of the middle option as I think it delivers immediate improvements to the day-to-day transactions of modern life and it is, above all, feasible. But what exactly would it implement?
The model of identity transactions that the WEF present (page 43), which divides identity transactions into authorisation, attributes and authentication is I think a little too narrow.
The model we use at Consult Hyperion (“Three Domain Identity”, or 3DID) provides a better platform for discussion and exploration (but then I would say that wouldn’t I) because it makes the relationships between identities, attributes, credentials and so on more explicit.
When it comes to discussing archetypes (or “marketectures”) that will make sense (page 62), the use of the 3DID model makes it easier to understand the different options but considering who will control each of the domains. If, as WEF recommend, it is the financial institutions who control the Digital Identity and they link this to a variety of Mundane Identities from different sources as well as to a potentially large numbers of Virtual Identities (where credentials are held, essentially) it gives them a pivotal role. This might be in a federated structure, where each banks holds its own KYC and makes it available to other banks, or some other options. However it’s done, the authentication (proving you control the digital identity) is another matter ...
In conclusion, despite my preference for our model, when it comes down to it, I think that the middle way (the consortium approach) is the place to start and I strongly agree with the principal recommendation of the report, which is that (page 101) “Implementation of a digital identity system should follow a bottom-up approach”.
And what’s this got to do with blockchain?
Well, as outlined, blockchain is not the solution for digital identity. It’s a database technology that can potentially help but the challenge is the identity scheme structure, as discussed, rather than the technology being used to solve it. Adam Cooper is the lead technical architect for the Identity Assurance Programme within the UK Government’s Digital Service, part of the UK Cabinet Office, and he wrote an insightful blog about the subject:
Does digital identity need blockchain technology?
The consensus of identity experts seems to be a resounding no. You can build distributed ledgers without resorting to the blockchain, and you can preserve privacy in many other ways. Identity can be improved but it simply isn’t broken, so it’s hard to see where blockchain technologies are really required.
There are potential uses for blockchain type technologies in the creation of immutable evidence chains for individuals wishing to prove their identity. For example, where the individual is starting with no or minimal evidence and needs to build a chain of evidence over time, as is the case for refugees. There may also be applications for personal data stores and attribute services associated with, or unlocked by, verified identity that can enhance the ecosystem.
There are some basic maturity issues with these technologies including the lack of standards, common terminology, or demonstrable examples of ‘real’ implementations. Some of this is to be expected at this stage but, where there are known scalability and security issues left unanswered, the risk of implementation may outweigh any benefit. Blockchain is unproven.
The other problem with blockchain technologies is that the clock is ticking. We are yet to see tangible results that make blockchain a mainstream product. Already, alternative technologies are emerging. Swirlds, for example, utilises a hashgraph data structure and the Swirlds consensus algorithm to create a platform for distributed consensus much the same as that claimed by blockchain.
So Adam feels we don’t need blockchain to solve the identity problem. What does the WEF report say:
And what does David Birch think?
Well, you can find out by spending half an hour watching his fantastic presentation about identity and blockchain from Vince Everts’ Dutch Blockchain Conference in June.
In this presentation, David makes a number of key points. For instance, he proposes that you have many identities. Some are used for banking, some for visiting schools, some for going to football matches and so on and so forth. We have those today: bank cards, loyalty cards, library cards, university cards. All of these are different virtual identities linked to your core identity: you.
David’s model is that your core digital identity is you, and that is managed under a shared ledger which, if you remember, is more than just a blockchain. The shared ledger comprises blockchain, a digital currency, digital signatures and a consensus mechanism. You can then create a number of other identities – pseudonyms – that are authorised by your core digital identity to transact on your behalf. These he calls virtual and mundane identities. As a result, you end up with many virtual identities linked to many mundane identities, with a digital identity in the middle as the controller. Otherwise you would have many-to-many identity schemes that would fail, as a basic of systems analysis is that structures need to be based upon one-to-many schemes (one digital identity to many virtual and mundane identities). That’s the illustration that Dave gives in the chart I shared earlier.
In David’s view, blockchain as a component is worthwhile for verifying virtual identities, but not for storing digital identities. He states that you need to have a private digital identity that you control, that is not on the blockchain, but on a shared ledger. That identity can then authorise the creation and usage of your public virtual and mundane identities, which are on the blockchain. For example, a bank can verify my existence through a check on my virtual identity from a previous bank. Knowing that a previous bank opened an account for me is enough to verify that I am good to open an account with them. Their check is with my bank virtual identity which is on a blockchain, but my core digital identity has not been accessed.
It is for this reason that Mr. Birch attacks anyone who talks about blockchain for digital identity when they mean shared ledger, as the two are distinctly different. I doff my cap there and conclude that both Adam Cooper and David Birch are correct – there is a difference between blockchain and shared ledger, and tomorrow I’ll look at the companies that are using both to create our next generation of digital identities.

Chris M Skinner
Chris Skinner is best known as an independent commentator on the financial markets through his blog, TheFinanser.com, as author of the bestselling book Digital Bank, and Chair of the European networking forum the Financial Services Club. He has been voted one of the most influential people in banking by The Financial Brand (as well as one of the best blogs), a FinTech Titan (Next Bank), one of the Fintech Leaders you need to follow (City AM, Deluxe and Jax Finance), as well as one of the Top 40 most influential people in financial technology by the Wall Street Journal's Financial News. To learn more click here...